Regulation of Private Drainage Systems
On the 6 April 2010 with apparently little fanfare thegovernment introduced new regulations relating, amongst otherthings, to the discharge of sewage effluent and associated liquids(or presumably solids) from septic tanks, cess pits or otherdomestic sewage systems which are not connected to the publicdrainage system and which are not a closed system with no dischargepoints.
Whilst properties in urban areas will inevitably beconnected to the public drainage system there are many areas of thecountry where connection to the mains, even for new buildproperties, is not an option (as they are too remote) or was not anoption when the property was constructed and which remain onprivate systems even though the public drainage system has nowreached them.
These new regulations apply to and affect any property whichis currently served by such a private system and, as one wouldexpect, any new build property which will have a private drainagesystem when completed.
The regulations in question are the Environmental Permitting(England and Wales) Regulations 2010 (SI 2010/675) made in exerciseof powers conferred by sections 2 and 7(9) of, and Schedule 1 to,the Pollution Prevention and Control Act 1999.
The initial obligation is set out in section 12(1)(b) andrequires that no-one can cause or knowingly permit a waterdischarge activity (see below) or a groundwater activity unlessthey have been authorised to do so by an environmentalpermit.
Certain types of activity are designated as exemptactivities meaning that a permit will not be required, however,registration with the environment agency seems to still benecessary, even if the activity itself is exempt.
Water Discharge Activity
A water discharge activity is, for the purposes of thisarticle, the discharge of sewage effluent into inland freshwaters,coastal waters or territorial waters. (It also includes poisonous,noxious, polluting or waste matter or trade effluentdischarge).
So, if your private drainage system discharges into a river,stream or even, perhaps a pond or other body of water you willprobably be carrying on a water discharge activity.
Groundwater Activity
A groundwater activity includes the discharge of a pollutant(which is helpfully defined as something that might causepollution!) that results or might lead to the direct input of thatpollutant to groundwater or any other discharge which might lead tothe direct or indirect input of a pollutant togroundwater.
Groundwater is any water which is below the surface of theland so would include the water table, underground streams,aquifers etc.
So, if your private drainage system has `weeper` or `finger`drains which discharge into the ground from the septic tank, cesspit or sewage system (whether before or after an internalfiltration or settling process) you will almost certainly becarrying out a groundwater activity for the purpose of theseregulations.
Permit Requirements
The article is interrupted here by numbers from a calculation:
+++
Enthalpies of isomers of C10H19FN2O2Si (computed, isolated molecules, 298.15 K, ±0.3 kcal/mol)

{"isomer": "C[Si](C)(C)[C@]1(C(N)=O)CO[C@H]2C[C@@H](F)N[C@@H]21", "enthalpy_above_the_lowest_of_these_kcal_per_mol": 18.2}
{"isomer": "C[Si](C)(C)[C@]1(C(N)=O)CO[C@@H]2C[C@H](F)N[C@H]21", "enthalpy_above_the_lowest_of_these_kcal_per_mol": 14.7}
{"isomer": "C[Si](C)(C)[C@]1(C(N)=O)CO[C@H]2C[C@H](F)N[C@H]21", "enthalpy_above_the_lowest_of_these_kcal_per_mol": 0.0}
{"isomer": "C[Si](C)(C)[C@]1(C(N)=O)CO[C@H]2C[C@@H](F)N[C@H]21", "enthalpy_above_the_lowest_of_these_kcal_per_mol": 0.0}
+++
If you are carrying out either a groundwater activity or awater discharge activity the basic position is that you need tohave a permit from the regulator (which is currently theEnvironment Agency) to carry out that activity.
This is the case even if your activity began before 6thApril 2010 when the regulations came into force (even if, beforethat date, no permit would have been required)
However certain types of activity are designated as "exempt"meaning that no permit is required but registration of the activitywith the Environment Agency is still necessary.
Exempt Activities
In relation to water discharge activities a small sewageeffluent discharge of 5 cubic metres per day or less (according tothe EA guidance a domestic property with 8 bedrooms will dischargeabout 1.8 cubic metres per day) from a sewage treatment plant isexempt. This seems to be because a sewage treatment plant is moresophisticated than a septic tank or cess pit as it is more in theway of a mini sewage works (requiring power and regularmaintenance)whereas a septic tank or cess pit is more of a naturalprocess whose discharge is less clean.
In relation to groundwater activity a small sewage effluentdischarge of 2 cubic metres per day or less is exempt. This can befrom septic tanks, cess pits or sewage treatmentplants.
Registration as exempt
There is a positive obligation in the regulations to applyfor registration as exempt or, if you are not exempt, for a formalpermit to carry out the discharge.
For water discharge activities the obligation to registerarose on the 6th April 2010 and, if you are currently carrying outsuch an activity without a permit or having registered anexemption, you are committing an offence (see below)
For groundwater activities the obligations are slightly lessonerous. If your discharge is exempt then you have until 1stJanuary 2012 to register as exempt but if you need a permit theobligation arose on 6th April 2010 and, if you are carrying out anon-exempt activity without a permit you are committing anoffence.
You can make an application either online or through thepost with the environment agency to register an exemption. For moredetails please see:
A breach of the various obligations in the regulations canlead to fines of various levels depending on the breach and / orimprisonment so they are certainly not to be takenlightly.
Ongoing requirements
As one would expect in order to maintain an exemption youmust ensure that you undertake proper inspection, operation andmaintenance of your system, regularly remove excess sludge from thesystem by a properly authorised contractor and make and keeprecords of maintenance and repair, which must be kept for at leastfive years. In addition, the treatment system must not causepollution.
# Isomers (calculated, gas phase, 298.15 K)

## C4H6O3S (±1.5 kJ/mol)

isomer: enthalpy above the lowest of these (kJ/mol)
CS(=O)(=O)CC=C=O: 0
C[S@@](=O)C(=C=O)CO: 61

## C17H20N2O2P2 (±1.4 kJ/mol)

CP(C)C[P@@](C)c1ccccc1/C=C(/c1cccnc1)[N+](=O)[O-]: 5
CP(C)C[P@@](C)c1ccccc1/C=C(\c1cccnc1)[N+](=O)[O-]: 0

## C5H9N2OP (±0.8 kJ/mol)

CP(C)/C(CC#N)=N/O: 0
CP(C)/C(CC#N)=N\O: 3

## C15H24ClN3O4S (±1.4 kJ/mol)

C#C[C@@H]1CC[C@H]2[C@@H](OC)[C@H](S(N)(=O)=O)C[C@](Cl)(/C=N/O)CC[C@@H]2N1: 0
C#C[C@@H]1CC[C@@H]2[C@H](OC)[C@H](S(N)(=O)=O)C[C@@](Cl)(/C=N\O)CC[C@@H]2N1: 41
C#C[C@@H]1CC[C@H]2[C@@H](OC)[C@H](S(N)(=O)=O)C[C@@](Cl)(/C=N\O)CC[C@@H]2N1: 32
C#C[C@@H]1CC[C@@H]2[C@H](OC)[C@H](S(N)(=O)=O)C[C@@](Cl)(/C=N/O)CC[C@@H]2N1: 24

## C11H9NO3 (±1 kJ/mol)

C#CC/C(O)=C/c1ccc([N+](=O)[O-])cc1: 0
C#CC/C(O)=C\c1ccc([N+](=O)[O-])cc1: 10

## C6H12NO2P (±0.8 kJ/mol)

CP(C)COC(=O)/C=C/N: 17
CP(C)COC(=O)/C=C\N: 0

## C9H14F3NO (±3 kJ/mol)

CN(CC1CCC1)C(=O)CC(F)(F)F: 33
CO/C(CC(F)(F)F)=N/CC1CCC1: 101
CN(C)[C@@H]1CCC(=O)[C@H](C(F)(F)F)C1: 12
CN(C)[C@@H]1C[C@H](C(F)(F)F)CCC1=O: 0

## C9H18N2O (±0.9 kJ/mol)

NN[C@@]12CCC[C@@H]1CCOCC2: 0
NN[C@@]12CCC[C@H]1CCOCC2: 1

-----

## Calculated conformers (isolated molecules, atoms numbered as in the SMILES, hydrogens last, from a machine-learned potential, ±0.004 eV)

### O=C1O[C@@H](c2ccccc2)C[C@@H]1c1ccccc1

conformer: shape, energy above the lowest (eV)
- 1: O3-C4-C5-C6 6°; C11-C12-C13-C14 99°, 0.000
- 2: O3-C4-C5-C6 5°; C11-C12-C13-C14 -174°, 0.025
- 3: O3-C4-C5-C6 19°; C11-C12-C13-C14 176°, 0.035

### O=C1O[C@@H](c2ccccc2)C[C@H]1c1ccccc1

- 1: O3-C4-C5-C6 30°; C11-C12-C13-C14 70°, 0.000
- 2: O3-C4-C5-C6 33°; C11-C12-C13-C14 173°, 0.018

### O=C(Nc1nc(Cl)ns1)[C@@H]1[C@@H]2NCC[C@@H]2[C@@H]2CCCS[C@@H]21

- 1: O1-C2-N3-C4 -2°; C2-N3-C4-N5 180°; O1-C2-C10-C11 -147°; C15 on C16 axial; C10 on C21 equatorial; hydrogen bond N3-H···N12 1.91 Å, 0.000
- 2: O1-C2-N3-C4 -2°; C2-N3-C4-N5 -179°; O1-C2-C10-C11 -149°; hydrogen bond N3-H···N12 1.89 Å, 0.043
- 3: O1-C2-N3-C4 2°; C2-N3-C4-N5 178°; O1-C2-C10-C11 -46°; C15 on C16 axial; C10 on C21 equatorial, 0.092
- 4: O1-C2-N3-C4 -6°; C2-N3-C4-N5 -173°; O1-C2-C10-C11 135°; C15 on C16 equatorial; C10 on C21 axial; hydrogen bond N3-H···N12 1.86 Å, 0.095
- 5: O1-C2-N3-C4 -2°; C2-N3-C4-N5 -179°; O1-C2-C10-C11 -164°; hydrogen bond N3-H···N12 1.95 Å, 0.107

-----

## Calculated tautomers (gas phase, 298.15 K, machine-learned potential, ±0.7 kcal/mol)

tautomer A: tautomer B | ΔH (A to B) (kcal/mol) | ΔG (A to B) (kcal/mol) | B at equilibrium (%)
- C=CCNC=CCF: C=CCN=CCCF | -2.9 | -2.9 | >99
- CC(=O)CCc1cccc(NC(C)=O)c1: CC(=O)Nc1cccc(CC=C(C)O)c1 | 11.0 | 11.2 | <1
- CC(=O)CCc1cccc(NC(C)=O)c1: CC(O)=CCc1cccc(N=C(C)O)c1 | 20.0 | 20.9 | <1
- CC(=O)CCc1cccc(NC(C)=O)c1: C=C(O)CCc1cccc(NC(=C)O)c1 | 37.2 | 38.2 | <1
- CC(=O)CCc1cccc(NC(C)=O)c1: C=C(O)CCc1cccc(N=C(C)O)c1 | 22.7 | 23.6 | <1
- CN(C)c1cccc(C=CCC=O)c1: CN(C)c1cccc(C=CC=CO)c1 | 3.1 | 3.5 | <1
-- end --
If you sell or leave the property there is currently noobligation to tell the EA. However, you must pass written detailsof the exempt discharge onto the new owner. In reality this meanspassing any and all relevant information to the solicitor dealingwith your sale.
You need to tell them that there is an exempt discharge atthe property, what it is (e.g a discharge from a septic tank to aninfiltration system) and the conditions they must keep to stayexempt. You must also pass on to the new occupier your maintenancerecords.
Steps to take
If you are the owner of a property which carries out a waterdischarge activity then you must take steps to register with the EAnow as exempt or obtain a permit if your activity is not exempt asyou are already in breach of the regulations.
If you are the owner of a property which carries out agroundwater activity then you have a window of less than a year totake steps to register your system as exempt (assuming that it isexempt). If it is not exempt then you must obtain a permit now asyou may already be in breach of the regulations.
What follows is calculated results that someone left in the text.
=====
Computed positions (Å), relaxed molecules. Atoms in the order of the SMILES, hydrogens last

**CC(=O)C/C=C/OCc1ccco1**

Positions:
C1 2.099 0.155 1.310
C2 1.921 1.636 1.088
O3 2.077 2.440 1.980
C4 1.525 2.080 -0.312
C5 0.338 1.322 -0.828
C6 0.416 0.547 -1.911
O7 -0.560 -0.217 -2.466
C8 -1.795 -0.274 -1.765
C9 -1.680 -0.997 -0.466
C10 -1.197 -2.219 -0.127
C11 -1.328 -2.322 1.295
C12 -1.887 -1.159 1.706
O13 -2.108 -0.335 0.647
H14 2.645 -0.298 0.483
H15 2.615 -0.012 2.249
H16 1.119 -0.325 1.340
H17 1.338 3.151 -0.269
H18 2.383 1.908 -0.968
H19 -0.577 1.403 -0.258
H20 1.331 0.458 -2.482
H21 -2.189 0.728 -1.586
H22 -2.466 -0.797 -2.441
H23 -0.790 -2.947 -0.806
H24 -1.049 -3.151 1.921
H25 -2.183 -0.779 2.666

**O/C=C(\O)CC(F)F**

Positions:
O1 -2.596 1.018 0.924
C2 -1.338 0.538 1.097
C3 -0.660 -0.104 0.144
O4 -1.314 -0.327 -1.051
C5 0.717 -0.651 0.315
C6 1.728 0.059 -0.548
F7 2.948 -0.510 -0.415
F8 1.378 -0.072 -1.871
H9 -2.850 0.821 0.015
H10 -0.938 0.699 2.085
H11 -0.670 -0.345 -1.762
H12 0.751 -1.712 0.059
H13 1.027 -0.538 1.352
H14 1.816 1.124 -0.343

**O=[N+]([O-])c1ccc([C@H](Cl)CC[SiH3])cc1**

Positions:
O1 2.466 2.687 -3.456
N2 2.829 1.777 -2.726
O3 3.843 1.116 -2.885
C4 1.980 1.451 -1.572
C5 0.807 2.161 -1.387
C6 0.010 1.842 -0.293
C7 0.387 0.837 0.594
C8 -0.516 0.475 1.740
Cl9 0.364 0.680 3.297
C10 -1.056 -0.948 1.658
C11 -1.894 -1.172 0.399
Si12 -2.562 -2.918 0.284
C13 1.582 0.147 0.383
C14 2.387 0.448 -0.704
H15 0.533 2.936 -2.084
H16 -0.912 2.384 -0.129
H17 -1.343 1.181 1.785
H18 -1.651 -1.134 2.553
H19 -0.214 -1.643 1.688
H20 -1.297 -0.971 -0.494
H21 -2.734 -0.471 0.376
H22 -3.337 -3.095 -0.961
H23 -3.435 -3.201 1.442
H24 -1.438 -3.877 0.296
H25 1.891 -0.618 1.081
H26 3.314 -0.072 -0.886

**N#Cc1ccc(CC(=O)O/N=C/C(=O)O)cc1**

Positions:
N1 -0.605 -0.543 -5.336
C2 -0.567 -0.164 -4.242
C3 -0.522 0.303 -2.887
C4 0.118 1.505 -2.584
C5 0.155 1.950 -1.271
C6 -0.442 1.206 -0.252
C7 -0.392 1.714 1.170
C8 1.024 1.706 1.693
O9 1.738 2.660 1.759
O10 1.565 0.498 2.094
N11 0.675 -0.568 1.993
C12 1.257 -1.652 2.323
C13 0.488 -2.920 2.288
O14 0.968 -3.965 2.636
O15 -0.767 -2.781 1.836
C16 -1.073 0.003 -0.562
C17 -1.118 -0.449 -1.873
H18 0.578 2.082 -3.373
H19 0.651 2.881 -1.032
H20 -0.703 2.756 1.205
H21 -1.039 1.118 1.806
H22 2.293 -1.705 2.634
H23 -1.159 -3.663 1.864
H24 -1.515 -0.588 0.227
H25 -1.609 -1.380 -2.116

**CP(C)/C=C(/O)CC=O**

Positions:
C1 2.692 -0.386 0.597
P2 1.321 0.385 -0.355
C3 1.642 2.141 0.078
C4 -0.051 0.054 0.767
C5 -1.190 -0.559 0.415
O6 -2.134 -0.817 1.358
C7 -1.489 -1.074 -0.965
C8 -2.883 -0.809 -1.463
O9 -3.837 -0.585 -0.751
H10 3.645 -0.116 0.141
H11 2.593 -1.470 0.566
H12 2.692 -0.059 1.638
H13 2.579 2.459 -0.379
H14 1.710 2.282 1.158
H15 0.840 2.766 -0.311
H16 0.032 0.353 1.809
H17 -2.994 -0.842 0.914
H18 -1.384 -2.167 -0.978
H19 -0.766 -0.690 -1.683
H20 -3.017 -0.864 -2.555

**CN(C)CC(=O)/C=C(\O)CF**

Positions:
C1 1.759 -0.910 -2.410
N2 0.882 -0.743 -1.265
C3 0.402 -2.035 -0.805
C4 1.569 -0.047 -0.197
C5 0.649 0.438 0.903
O6 1.102 0.541 2.052
C7 -0.706 0.811 0.573
C8 -1.517 1.292 1.547
O9 -1.151 1.447 2.811
C10 -2.936 1.713 1.332
F11 -3.310 1.553 0.019
H12 2.647 -1.515 -2.172
H13 2.091 0.064 -2.764
H14 1.216 -1.404 -3.213
H15 -0.142 -2.528 -1.609
H16 -0.277 -1.903 0.036
H17 1.226 -2.690 -0.486
H18 2.045 0.845 -0.611
H19 2.357 -0.651 0.277
H20 -1.065 0.705 -0.436
H21 -0.203 1.146 2.848
H22 -3.048 2.763 1.607
H23 -3.592 1.111 1.961

**N#CC/C=C\[C@H]1C[C@H]1CC#N**

Positions:
N1 3.788 1.140 -2.331
=====
Back to the text.
Registration as exempt is currently free but if the EAdetermines that you are not exempt they will suggest that you applyfor a permit which does carry a fee.
This article is for general guidance only. It provides useful information in a concise form. Action should not be taken without obtaining specific legal advice.